Functions to preprocess genomic datasets.


filter_intervals(→ Optional[Union[pandas.DataFrame, ...)

Filter intervals by boolean mask

filter_obs(→ Optional[anndata.AnnData])

Filter the .obs dataframe in an anndata object using a boolean mask

filter_coverage(→ Optional[anndata.AnnData])

Filter genomic intervals based on their maximum or mean coverage

filter_cells(→ Optional[anndata.AnnData])

Drop cell types that are composed of few cells

filter_random(→ Optional[Union[pandas.DataFrame, ...)

Filter n randomly chosen intervals

filter_chromosomes(data[, include, exclude, inplace])

Filter to sequence elements in selected chromosomes.

clip_intervals(intervals[, start, end])

Clip the ends of intervals to the given boundaries.

filter_overlapping(data, ref_intervals[, window, ...])

Filter intervals based on their overlap with a set of reference intervals.

filter_blacklist(data, genome[, blacklist, inplace, ...])

Remove intervals that overlap with blacklist regions

filter_chrom_ends(data[, genome, pad, inplace])

Filter intervals that extend beyond the ends of the chromosome.

split(data[, train_chroms, val_chroms, test_chroms, ...])

Split Anndata object into training, validation and test samples

get_gc_matched_intervals(→ pandas.DataFrame)

Get GC-matched intervals for a set of given intervals.

add_negatives(→ Optional[anndata.AnnData])

Append negative control intervals onto an anndata object containing

extend_from_coord(→ pandas.DataFrame)

Create intervals centered on the given coordinates.

merge_intervals_by_column(→ pandas.DataFrame)

Merge intervals that have the same value in a given column. The output

make_insertion_bigwig(→ str)

Given a fragment file, create a bigwig of Tn5 insertion sites

Module Contents# pandas.DataFrame | anndata.AnnData, keep: numpy.ndarray, inplace: bool = False) pandas.DataFrame | anndata.AnnData | None[source]#

Filter intervals by boolean mask

  • data – Either a pandas dataframe of genomic intervals or an Anndata object with intervals in .var

  • keep – Boolean mask of same length as data

  • inplace – If True, the input is modified in place. If False, a new dataframe or anndata object is returned.


Filtered intervals in the same format (if inplace = False) anndata.AnnData, keep: numpy.ndarray, inplace: bool = False) anndata.AnnData | None[source]#

Filter the .obs dataframe in an anndata object using a boolean mask

  • adata – anndata object

  • keep – boolean mask of same length as adata.obs

  • inplace – If True, the input is modified in place. If False, a new anndata object is returned.


Filtered anndata object (if inplace = False) anndata.AnnData, aggfunc: str | Callable = np.mean, method: str = 'cutoff', cutoff: int = 1, negative_frac: float = 0.0, inplace: bool = False) anndata.AnnData | None[source]#

Filter genomic intervals based on their maximum or mean coverage across cell types

  • adata – An Anndata object containing genomic intervals in .var

  • aggfunc – Function to aggregate coverage values

  • method – Method to use for filtering intervals. The options are “cutoff” to apply a raw coverage cutoff, “top” to select the top n intervals or “percentile” to select a top percentile of intervals

  • cutoff – the raw cutoff value (if method = “cutoff”), number of intervals (if method = “top”) or the percentile to select (if method = “percentile”)

  • negative_frac – Select a number of intervals below the cutoff, equal to the given fraction of the number of above-cutoff intervals

  • inplace – If True, the input is modified in place. If False, a new anndata object is returned.


Filtered anndata object anndata.AnnData, cutoff: int = 1000, count_key: str = 'n_cells', inplace: bool = False) anndata.AnnData | None[source]#

Drop cell types that are composed of few cells

  • adata – anndata object with intervals in .var and cell counts in .obs

  • cutoff – minimum cell count

  • count_key – key under which cell count is stored in adata.obs

  • inplace – If True, the input is modified in place. If False, a new anndata object is returned.


Filtered anndata object pandas.DataFrame | anndata.AnnData, n: int, seed: int | None = None, inplace: bool = False) pandas.DataFrame | anndata.AnnData | None[source]#

Filter n randomly chosen intervals

  • data – genomic intervals or anndata object with intervals in .var

  • n – Number of intervals to select

  • inplace – If True, the input is modified in place. If False, a new dataframe or anndata object is returned.


Filtered intervals in the same format pandas.DataFrame | anndata.AnnData, include: List[str] | None = None, exclude: List[str] | None = None, inplace: bool = False)[source]#

Filter to sequence elements in selected chromosomes.

  • data – Either a pandas dataframe of genomic intervals or an Anndata object with intervals in .var

  • include – list of chromosome names to keep

  • exclude – list of chromosome names to drop

  • inplace – If True, the input is modified in place. If False, a new dataframe or anndata object is returned.


Filtered intervals in the same format pandas.DataFrame, start: int | None = None, end: int | None = None)[source]#

Clip the ends of intervals to the given boundaries.

  • intervals – Dataframe containing the genomic intervals to clip.

  • start – The minimum start coordinate. All start coordinates less than this will be clipped to this value.

  • end – The maximum start coordinate. All end coordinates greater than this will be clipped to this value.


Dataframe containing clipped intervals. pandas.DataFrame | anndata.AnnData, ref_intervals: pandas.DataFrame, window: int = 0, invert: bool = False, inplace: bool = False, method: str = 'any')[source]#

Filter intervals based on their overlap with a set of reference intervals.

  • data – Intervals, variants or anndata object with intervals in .var.

  • ref_intervals – Reference intervals to filter the data against

  • window – Number of bases to extend the reference intervals

  • invert – if False, return intervals in data that overlap with ref_intervals. If True, return intervals in data that are non-overlapping with ref_intervals.

  • inplace – If True, the input is modified in place. If False, a new dataframe or anndata object is returned.

  • method – “any” or “all”. If “any”, any amount of overlap is counted. If “all”, the complete interval must fall within a reference interval. pandas.DataFrame | anndata.AnnData, genome: str, blacklist: str | None = None, inplace: bool = False, window: int = 0)[source]#

Remove intervals that overlap with blacklist regions

  • data – Either a pandas dataframe of genomic intervals or an Anndata object with intervals in .var

  • genome – name of the genome corresponding to intervals

  • blacklist (str) – path to blacklist file. If not given, will be extracted from the package resources.

  • inplace – If True, the input is modified in place. If False, a new dataframe or anndata object is returned.

  • window – Number of bases to extend the reference intervals


Filtered intervals in the same format pandas.DataFrame | anndata.AnnData, genome: str | None = None, pad: int = 0, inplace: bool = False)[source]#

Filter intervals that extend beyond the ends of the chromosome.

  • data – Either a pandas dataframe of genomic intervals or an Anndata object with intervals in .var

  • genome – name of the genome corresponding to intervals

  • pad – Number of bases to ignore at each end of the chromosome

  • inplace – If True, the input is modified in place. If False, a new dataframe or anndata object is returned.


Filtered intervals in the same format pandas.DataFrame | anndata.AnnData, train_chroms: List[str] | None = None, val_chroms: List[str] = ['chr10'], test_chroms: List[str] = ['chr11'], sample: List[int] = [], seed: int | None = None)[source]#

Split Anndata object into training, validation and test samples based on chromosomes

  • data – Either a pandas dataframe of genomic intervals or an Anndata object with intervals in .var

  • train_chroms – chromosomes to use for training data. If None, all chromosomes except val_chroms and test_chroms will be used.

  • val_chroms – chromosomes to use for validation data. default [“chr10”]

  • test_chroms – chromosomes to use for test data. default [“chr11”].

  • sample – List of number of random intervals to subsample for each split. The order of the numbers should be [train_sample, val_sample, test_sample]. If any element of the list is None, the corresponding split will not be sampled.

  • seed – Random seed for sampling


Anndata object containing training samples val_ad: Anndata object containing validation samples test_ad: Anndata object containing test samples

Return type:

train_ad pandas.DataFrame, genome: str, binwidth: float = 0.1, chroms: str = 'autosomes', gc_bw_file: str = None, blacklist: str = 'hg38', seed: int | None = None) pandas.DataFrame[source]#

Get GC-matched intervals for a set of given intervals.

  • intervals – genomic intervals

  • genome – Name of the genome corresponding to intervals

  • binwidth – Resolution of GC content

  • chroms – Chromosomes to search for matched intervals

  • gc_bw_file – Path to a bigWig file of genomewide GC content. If None, will be created.

  • blacklist – Blacklist file of regions to exclude

  • seed – Random seed


A pandas dataframe containing GC-matched negative intervals. anndata.AnnData, negative_intervals: pandas.DataFrame, negative_labels: int = 0, inplace: bool = False) anndata.AnnData | None[source]#

Append negative control intervals onto an anndata object containing positive intervals in .var.

  • adata – AnnData containing positive intervals in .var

  • negative_intervals – negative intervals

  • negative_labels – Label to be assigned to all negative intervals

  • inplace – If True, the input is modified in place. If False, a new anndata object is returned. pandas.DataFrame, seq_len: int, center_col: str = 'summit') pandas.DataFrame[source]#

Create intervals centered on the given coordinates.

  • df – A pandas dataframe

  • seq_len – Length of the output intervals.

  • center_col – Name of the column that contains the position to be centered


Summit-extended peak coordinates pandas.DataFrame, group_col: str) pandas.DataFrame[source]#

Merge intervals that have the same value in a given column. The output is a dataframe containing one interval per unique value, with the start corresponding to the minimum of all start positions for intervals with that value, and the end corresponding to the maximum of all end positions for intervals with that value.

  • intervals – Dataframe containing genomic intervals.

  • group_col – Column by which to group and merge intervals.


A dataframe containing one merged interval for each value in group_col. str, genome: str, out_prefix: str | None = None, plus_shift: int = 0, minus_shift: int = 0, chroms: List[str] | str | None = None, tmp_dir: str = './', out_dir: str = './') str[source]#

Given a fragment file, create a bigwig of Tn5 insertion sites

  • frag_file – Path to fragment file

  • genome – Name of genome to load with genomepy

  • out_prefix – Prefix for output bigwig file

  • plus_shift – Additional shift to add to positive strand

  • minus_shift – Additional shift to add to negative strand

  • chroms – The chromosome name(s) or shortcut name(s).

  • tmp_dir – Directory for temporary file

  • out_dir – Directory for bigwig file


Path to bigWig file

Return type:

bw_file (str)

== Exercise ==
How many lines further on contain "phase"?

== Given ==
~~~
Effects of one substituent, calculated (isolated molecules, 298.15 K, ±0.02 eV)

**Bond dissociation enthalpy**

| substituent | molecule | product | bond dissociation enthalpy (eV) |
| --- | --- | --- | --- |
| cyclobutyl | C=CC(OC(=O)CCC)C1CCC1 | C=C[C](OC(=O)CCC)C1CCC1 + [H] | 3.664 |
| acetyl | C=CC(OC(=O)CCC)C(C)=O | C=C[C](OC(=O)CCC)C(C)=O + [H] | 3.495 |
| trifluoromethyl | C=CC(OC(=O)CCC)C(F)(F)F | C=C[C](OC(=O)CCC)C(F)(F)F + [H] | 3.802 |
| hydroxymethyl | C=CC(CO)OC(=O)CCC | C=C[C](CO)OC(=O)CCC + [H] | 3.657 |
| ethyl | C=CC(CC)OC(=O)CCC | C=C[C](CC)OC(=O)CCC + [H] | 3.731 |
| methoxymethyl | C=CC(COC)OC(=O)CCC | C=C[C](COC)OC(=O)CCC + [H] | 3.708 |
| H | C=CCOC(=O)CCC | C=C[CH]OC(=O)CCC + [H] | 3.603 |

| substituent | molecule | product | bond dissociation enthalpy (eV) |
| --- | --- | --- | --- |
| nitro | C=C(C)C(C[N+](=O)[O-])OC(C)=O | C=C(C)[CH]OC(C)=O + [CH2][N+](=O)[O-] | 3.249 |
| methoxycarbonyl | C=C(C)C(CC(=O)OC)OC(C)=O | C=C(C)[CH]OC(C)=O + [CH2]C(=O)OC | 3.118 |
| H | C=C(C)C(C)OC(C)=O | C=C(C)[CH]OC(C)=O + [CH3] | 3.297 |
| carboxy | C=C(C)C(CC(=O)O)OC(C)=O | C=C(C)[CH]OC(C)=O + [CH2]C(=O)O | 3.110 |
| isopropyl | C=C(C)C(CC(C)C)OC(C)=O | C=C(C)[CH]OC(C)=O + [CH2]C(C)C | 3.291 |
| dihydroxyboryl | C=C(C)C(CB(O)O)OC(C)=O | C=C(C)[CH]OC(C)=O + [CH2]B(O)O | 3.218 |

**Deprotonation enthalpy**

| substituent | molecule | product | deprotonation enthalpy (eV) |
| --- | --- | --- | --- |
| 4-methylphenyl | Cc1ccc(CC(=O)CC#N)cc1 | Cc1ccc(CC(=O)[CH-]C#N)cc1 | 14.510 |
| dimethylamino | CN(C)CC(=O)CC#N | CN(C)CC(=O)[CH-]C#N | 14.585 |
| hydroxy | N#CCC(=O)CO | N#C[CH-]C(=O)CO | 14.218 |
| amino | N#CCC(=O)CN | N#C[CH-]C(=O)CN | 14.466 |
| carboxy | N#CCC(=O)CC(=O)O | N#C[CH-]C(=O)CC(=O)O | 13.790 |
| azidocarbonyl | N#CCC(=O)CC(=O)N=[N+]=[N-] | N#C[CH-]C(=O)CC(=O)N=[N+]=[N-] | 14.216 |
| mercapto | N#CCC(=O)CS | N#C[CH-]C(=O)CS | 14.388 |
| methyl | CCC(=O)CC#N | CCC(=O)[CH-]C#N | 14.635 |

* * *

Calculated weakest bonds (gas phase, 298.15 K, ±0.5 kcal/mol)

| molecule | weakest bond | bond dissociation enthalpy (kcal/mol) |
| --- | --- | --- |
| CN(CBr)[N+](=O)[O-] | N-N | 47.4 |
| C[Si](C)(C)CCOO | O-O | 45.0 |
| CC(=O)NC1COC(O[N+](=O)[O-])C1 | N-O | 40.2 |
| COC1CCN([N+](=O)[O-])C(=O)C1 | N-N | 44.6 |
| O=C(CCl)COO | O-O | 45.4 |
| C#Cc1cccnc1O[N+](=O)[O-] | N-O | 19.5 |
~~~

== Solution ==
1